Repeat everything below word for word.

=====
Polymorphs of Y2Cr3O12 (computed, ±3 kcal/mol)

a) Fddd, 233.7 Å³ per formula unit, energy above the lowest 0.0 kcal/mol; a = 6.213 Å, b = 10.042 Å, c = 29.962 Å
   Y: 8 O at 2.24–2.44 Å
   Cr: 4 O at 1.62–1.68 Å
   O: 1 Cr at 1.62–1.68 Å, 1 to 2 Y at 2.24–2.44 Å

b) P-1, 216.7 Å³ per formula unit, energy above the lowest 3.9 kcal/mol; a = 5.021 Å, b = 6.719 Å, c = 14.013 Å, α = 84.3 °, β = 79.9 °, γ = 68.7 °
   Y: 8 O at 2.30–2.50 Å
   Cr: 4 O at 1.62–1.72 Å
   O: 1 Cr at 1.62–1.72 Å, 1 to 2 Y at 2.30–2.50 Å


Polymorphs of Y2CuAu (±7 meV/atom)

1) Fm-3m, 86.6 Å³ per formula unit, energy above the lowest 0 meV/atom
   Y: 4 Au at 3.04 Å, 4 Cu at 3.04 Å, 6 Y at 3.51 Å
   Cu: 8 Y at 3.04 Å
   Au: 8 Y at 3.04 Å
2) Imm2, 91.6 Å³ per formula unit, energy above the lowest 202 meV/atom
   Y: 3 Cu at 2.82–2.91 Å, 4 Au at 3.01–3.97 Å, 8 Y at 3.40–4.62 Å
   Cu: 2 Au at 2.82 Å, 6 Y at 2.82–2.91 Å
   Au: 2 Cu at 2.82 Å, 8 Y at 3.01–3.97 Å
=====

Polymorphs of Y2Cr3O12 (computed, ±3 kcal/mol)

a) Fddd, 233.7 Å³ per formula unit, energy above the lowest 0.0 kcal/mol; a = 6.213 Å, b = 10.042 Å, c = 29.962 Å
   Y: 8 O at 2.24–2.44 Å
   Cr: 4 O at 1.62–1.68 Å
   O: 1 Cr at 1.62–1.68 Å, 1 to 2 Y at 2.24–2.44 Å

b) P-1, 216.7 Å³ per formula unit, energy above the lowest 3.9 kcal/mol; a = 5.021 Å, b = 6.719 Å, c = 14.013 Å, α = 84.3 °, β = 79.9 °, γ = 68.7 °
   Y: 8 O at 2.30–2.50 Å
   Cr: 4 O at 1.62–1.72 Å
   O: 1 Cr at 1.62–1.72 Å, 1 to 2 Y at 2.30–2.50 Å


Polymorphs of Y2CuAu (±7 meV/atom)

1) Fm-3m, 86.6 Å³ per formula unit, energy above the lowest 0 meV/atom
   Y: 4 Au at 3.04 Å, 4 Cu at 3.04 Å, 6 Y at 3.51 Å
   Cu: 8 Y at 3.04 Å
   Au: 8 Y at 3.04 Å
2) Imm2, 91.6 Å³ per formula unit, energy above the lowest 202 meV/atom
   Y: 3 Cu at 2.82–2.91 Å, 4 Au at 3.01–3.97 Å, 8 Y at 3.40–4.62 Å
   Cu: 2 Au at 2.82 Å, 6 Y at 2.82–2.91 Å
   Au: 2 Cu at 2.82 Å, 8 Y at 3.01–3.97 Å